== To do ==
Count the lines further on that hold "Cell".

== Input ==
## Relaxed crystal structures (calculated, ±0.03 eV/atom)

NaAlSiO5
Space group P1 (No. 1), 8 atoms in the conventional cell
Cell: a = 5.018 Å, b = 5.062 Å, c = 5.084 Å, α = 89.39 °, β = 61.77 °, γ = 61.93 °
Na ×1 at 0.0247 0.4709 0.5003; neighbours 6 O at 2.38–2.88 Å
Al ×1 at 0.5040 0.7480 0.2607; neighbours 4 O at 1.73 Å
Si ×1 at 0.0034 0.0012 0.0119; neighbours 4 O at 1.62 Å
O ×1 at 0.1947 0.8340 0.6506; neighbours 1 Si at 1.62 Å, 1 Al at 1.73 Å, 1 Na at 2.61 Å
O ×1 at 0.2869 0.9877 0.0911; neighbours 1 Si at 1.63 Å, 1 Al at 1.74 Å, 1 Na at 2.56 Å
O ×1 at 0.6954 0.3595 0.0945; neighbours 1 Si at 1.62 Å, 1 Al at 1.73 Å, 2 Na at 2.75–2.88 Å
O ×1 at 0.8309 0.8136 0.2197; neighbours 1 Si at 1.63 Å, 1 Al at 1.74 Å, 1 Na at 2.38 Å
O ×1 at 0.4600 0.2850 0.6712; neighbours 1 Na at 2.50 Å
Volume 96.6 Å³ per formula unit, formation energy −2.385 eV/atom

Na2Al2Si3O12
Space group Fdd2 (No. 43), 152 atoms in the conventional cell
Cell: a = 17.856 Å, b = 18.051 Å, c = 6.610 Å
Na ×16 at 0.5368 0.7295 0.5930; neighbours 5 O at 2.29–2.56 Å
Al ×16 at 0.7187 0.6534 0.6294; neighbours 4 O at 1.72–1.76 Å
Si ×8 at 0.7500 0.7500 0.2483; neighbours 4 O at 1.60–1.63 Å
Si ×16 at 0.5983 0.5358 0.6292; neighbours 4 O at 1.61–1.63 Å
O ×16 at 0.6630 0.5879 0.1316; neighbours 1 Na at 2.56 Å
O ×16 at 0.6858 0.5613 0.6356; neighbours 1 Si at 1.63 Å, 1 Al at 1.76 Å, 2 Na at 2.38–2.48 Å
O ×16 at 0.7391 0.6768 0.3827; neighbours 1 Si at 1.60 Å, 1 Al at 1.72 Å
O ×16 at 0.5733 0.5120 0.8551; neighbours 2 Si at 1.62 Å
O ×16 at 0.6546 0.7161 0.7274; neighbours 1 Si at 1.61 Å, 1 Al at 1.74 Å, 1 Na at 2.29 Å
O ×16 at 0.5462 0.6019 0.5418; neighbours 1 Si at 1.62 Å, 1 Al at 1.75 Å, 1 Na at 2.34 Å
Volume 266.3 Å³ per formula unit, formation energy −2.520 eV/atom

NaAlSiO4
Space group P2_1 (No. 4), 56 atoms in the conventional cell
Cell: a = 9.857 Å, b = 8.339 Å, c = 9.973 Å, β = 119.26 °
Na ×2 at 0.4339 0.2534 0.9941; neighbours 6 O at 2.38–3.04 Å
Na ×2 at 0.5665 0.2548 0.5500; neighbours 8 O at 2.39–3.01 Å
Na ×2 at 0.0062 0.2489 0.4432; neighbours 7 O at 2.42–2.97 Å
Na ×2 at 0.0015 0.2499 0.0696; neighbours 4 O at 2.34–2.90 Å
Al ×2 at 0.3457 0.4446 0.6564; neighbours 4 O at 1.74 Å
Al ×2 at 0.7532 0.4458 0.1003; neighbours 4 O at 1.73–1.75 Å
Al ×2 at 0.3237 0.4359 0.2341; neighbours 4 O at 1.73–1.75 Å
Al ×2 at 0.9091 0.4375 0.6690; neighbours 4 O at 1.74 Å
Si ×2 at 0.7535 0.0623 0.1011; neighbours 4 O at 1.61–1.63 Å
Si ×2 at 0.3227 0.0704 0.2332; neighbours 4 O at 1.61 Å
Si ×2 at 0.9083 0.0651 0.6664; neighbours 4 O at 1.62 Å
Si ×2 at 0.3452 0.0584 0.6564; neighbours 4 O at 1.62 Å
O ×2 at 0.6983 0.2461 0.0507; neighbours 1 Si at 1.62 Å, 1 Al at 1.75 Å, 2 Na at 2.38–2.90 Å
O ×2 at 0.2643 0.2451 0.2565; neighbours 1 Si at 1.62 Å, 1 Al at 1.75 Å, 2 Na at 2.34–2.99 Å
O ×2 at 0.9750 0.2434 0.6690; neighbours 1 Si at 1.62 Å, 1 Al at 1.74 Å, 1 Na at 2.42 Å
O ×2 at 0.6536 0.9815 0.1716; neighbours 1 Si at 1.61 Å, 1 Al at 1.74 Å, 2 Na at 2.39–3.04 Å
O ×2 at 0.5063 0.0503 0.3537; neighbours 1 Si at 1.62 Å, 1 Al at 1.75 Å, 2 Na at 2.44–2.86 Å
O ×2 at 0.8372 0.9940 0.4937; neighbours 1 Si at 1.62 Å, 1 Al at 1.74 Å, 2 Na at 2.45–2.89 Å
O ×2 at 0.6499 0.5309 0.1806; neighbours 1 Si at 1.62 Å, 1 Al at 1.73 Å, 1 Na at 2.40 Å
O ×2 at 0.5236 0.4495 0.3534; neighbours 1 Si at 1.62 Å, 1 Al at 1.74 Å, 2 Na at 2.42–3.01 Å
O ×2 at 0.8253 0.5120 0.4820; neighbours 1 Si at 1.62 Å, 1 Al at 1.74 Å, 2 Na at 2.45–2.97 Å

== Result ==
3